Get Instant Quality Info Now! Kornit Avalanche HEXA ha sido diseñada para un funcionamiento ininterrumpido. Gracias a la avanzada tecnología de Kornit.
The new generation printer significantly lowers ink consumption and provides for a softer, immediately noticeable, hand-feel. Get extraordinary quality printing for a fraction of the cost. Más información en el sitio web de Kornit Digital. Kornit – Avalanche 9- FIRST ALL OVER KORNIT PRINTING by promoteXx.
Hintsteiner 39views. Hear how Inkthreadable. Featuring dual-pallets, 1. By adding Red and Green to the traditional CMYK colour gamut, we provide a 30% wider colour range for the print, fashion and design world.

Browse more videos. Kornit avalancha Hexa camiseta y directo a la impresora de prendas de vestir. The industrial, high volume printing system with 30% more colours.
Spread your payments with our Leasing and Finance facilities. A Kornit R-series printer. Easily reproduce the true colors of your sports team and accurately match your corporate logos. Con la incorporación del rojo y el verde a la gama de color CMYK tradicional, brindamos un rango de colores % más amplio para el mundo de la impresión, la moda y el diseño.
This industrial printing machine is designed to meet the high-quality, high-speed and low-cost printing demands of the garment printing market. Break the boundaries of possible colour combinations with this Kornit Digital printer.
Ink recirculation mechanism reduces the need to purge printing heads, increasing the lifespan of the printing heads, and significantly reducing waste and ink costs. Designed with sophisticated technology to fit the widest variety of applications and upgrades, the Avalanche is the perfect solution to help growing businesses thrive.

[numbers from a calculation, not part of this page]
=====
Relaxed crystal structure (computed, from a machine-learned potential, ±3 kJ/mol per atom)

LiMn3P6O20
Space group P2_1 (No. 4), 60 atoms in the conventional cell
Cell: a = 8.135 Å, b = 11.859 Å, c = 8.391 Å, β = 105.90 °
Li ×2 at 0.4963 0.0129 0.1617
Mn ×2 at 0.1502 0.4723 0.6549
Mn ×2 at 0.6998 0.7586 0.7592
Mn ×2 at 0.7974 0.2516 0.7346
P ×2 at 0.0994 0.8091 0.8874
P ×2 at 0.3675 0.1725 0.6006
P ×2 at 0.2533 0.2857 0.8547
P ×2 at 0.2957 0.7248 0.6571
P ×2 at 0.1196 0.4862 0.2440
P ×2 at 0.7595 0.5172 0.6535
O ×2 at 0.1958 0.8066 0.7501
O ×2 at 0.2717 0.1801 0.7398
O ×2 at 0.0494 0.9368 0.8886
O ×2 at 0.3220 0.0474 0.5389
O ×2 at 0.3560 0.3820 0.8107
O ×2 at 0.3131 0.6106 0.7384
O ×2 at 0.7222 0.7530 0.5388
O ×2 at 0.0610 0.2393 0.1589
O ×2 at 0.4653 0.7835 0.6726
O ×2 at 0.3293 0.2403 0.0285
O ×2 at 0.9329 0.8172 0.1940
O ×2 at 0.8186 0.2241 0.5187
O ×2 at 0.2253 0.7811 0.0477
O ×2 at 0.5529 0.1829 0.6684
O ×2 at 0.1238 0.6051 0.1858
O ×2 at 0.7016 0.3991 0.6743
O ×2 at 0.0552 0.0395 0.3045
O ×2 at 0.9060 0.9686 0.5896
O ×2 at 0.2689 0.4150 0.2167
O ×2 at 0.6671 0.5968 0.7473
Volume 389.3 Å³ per formula unit, formation energy -6822 kJ/mol

Relaxed crystal structures (±0.03 eV/atom)

### Li3MnP2O8
Space group P-1 (No. 2), 28 atoms in the conventional cell
Cell: a = 4.640 Å, b = 5.899 Å, c = 9.945 Å, α = 88.44 °, β = 88.36 °, γ = 89.77 °
Li ×1 at 0.0000 0.0000 0.0000; neighbours 6 O at 2.06–2.25 Å
Li ×1 at 0.0000 0.5000 0.0000; neighbours 6 O at 2.04–2.22 Å
Li ×2 at 0.5243 0.7337 0.2169; neighbours 6 O at 2.00–2.39 Å
Li ×1 at 0.5000 0.0000 0.5000; neighbours 6 O at 2.04–2.11 Å
Li ×1 at 0.5000 0.5000 0.5000; neighbours 6 O at 2.05–2.14 Å
Mn ×2 at 0.0181 0.2441 0.2818; neighbours 6 O at 1.91–2.26 Å
P ×2 at 0.5890 0.2395 0.1018; neighbours 4 O at 1.51–1.57 Å
P ×2 at 0.0715 0.7548 0.4088; neighbours 4 O at 1.50–1.58 Å
O ×2 at 0.3061 0.7330 0.0431; neighbours 1 P at 1.51 Å, 3 Li at 2.03–2.16 Å
O ×2 at 0.2560 0.2472 0.1156; neighbours 1 P at 1.55 Å, 1 Mn at 1.96 Å, 2 Li at 2.22–2.25 Å
O ×2 at 0.7487 0.7543 0.4145; neighbours 1 P at 1.50 Å, 3 Li at 2.04–2.26 Å
O ×2 at 0.7973 0.2508 0.4463; neighbours 1 P at 1.58 Å, 1 Mn at 1.91 Å, 2 Li at 2.08 Å
O ×2 at 0.7219 0.0242 0.1641; neighbours 1 P at 1.53 Å, 2 Li at 2.00–2.06 Å, 1 Mn at 2.26 Å
O ×2 at 0.7314 0.4322 0.1827; neighbours 1 P at 1.57 Å, 1 Mn at 1.99 Å, 2 Li at 2.05–2.20 Å
O ×2 at 0.2136 0.5550 0.3380; neighbours 1 P at 1.53 Å, 2 Li at 2.12–2.14 Å, 1 Mn at 2.14 Å
O ×2 at 0.2069 0.9739 0.3428; neighbours 1 P at 1.56 Å, 1 Mn at 1.91 Å, 2 Li at 2.11–2.39 Å
Volume 136.0 Å³ per formula unit, formation energy -2.539 eV/atom

### LiMnP3O9
Space group P-1 (No. 2), 28 atoms in the conventional cell
Cell: a = 6.544 Å, b = 6.777 Å, c = 7.257 Å, α = 77.49 °, β = 87.29 °, γ = 89.63 °
Li ×2 at 0.1458 0.5784 0.1665; neighbours 6 O at 1.91–2.44 Å
Mn ×2 at 0.1600 0.0854 0.1437; neighbours 6 O at 2.03–2.27 Å
P ×2 at 0.1389 0.2323 0.5486; neighbours 4 O at 1.49–1.59 Å
P ×2 at 0.3326 0.8881 0.7751; neighbours 4 O at 1.47–1.59 Å
P ×2 at 0.3536 0.4462 0.7943; neighbours 4 O at 1.46–1.61 Å
O ×2 at 0.0469 0.7892 0.3214; neighbours 1 P at 1.49 Å, 1 Li at 2.08 Å, 1 Mn at 2.25 Å
O ×2 at 0.1140 0.2912 0.3409; neighbours 1 P at 1.49 Å, 1 Li at 2.08 Å, 1 Mn at 2.21 Å
O ×2 at 0.1655 0.8916 0.9254; neighbours 1 P at 1.51 Å, 2 Mn at 2.21–2.27 Å, 1 Li at 2.44 Å
O ×2 at 0.1810 0.3794 0.9378; neighbours 1 P at 1.50 Å, 1 Mn at 2.22 Å, 2 Li at 2.30–2.36 Å
O ×2 at 0.2574 0.0228 0.5820; neighbours 2 P at 1.59 Å
=====
For even better– significantly lower ink consumption! Der Entfärbungs-Effekt kann dabei natürliche Optik, die in der Modebranche großen Anklang findet.
En Rafasshop siempre buscamos ofrecer lo mejor, tenemos la mejor máquina de estas características en impresión directa todo el territorio nacional. Tulostusalue on kasvanut 60×senttimetriin. Hexa -mallin etuna on kahden lisävärin mukanaan tuoma yli 30% laajempi väriavaruus, joka on nähtävissä erityisesti punaisissa ja vihreissä sävyissä.
Avalanche Hexa tulostaa maksimissaan 2paitaa tai muuta vaatekappaletta tunnissa. Roque Screen Printing. Kornit Storm Hexa 30% more color, industrial technology, minimum cost. The Storm HEXA guarantees accelerated print spee industrial digital textile printing technology and the affordability of the Storm platform.
<<<
Relaxed crystal structures (computed, ±0.05 eV per atom)

### Ce3SiCl5O4
Space group Pna2_1 (No. 33), 52 atoms in the conventional cell
Cell: a = 16.016 Å, b = 14.048 Å, c = 4.200 Å
Ce ×4 at 0.1262 0.5840 0.7397; neighbours 3 O at 2.31–2.65 Å, 7 Cl at 2.88–3.29 Å
Ce ×4 at 0.3737 0.4294 0.7419; neighbours 3 O at 2.30–2.61 Å, 7 Cl at 2.86–3.42 Å
Ce ×4 at 0.3683 0.7520 0.7405; neighbours 3 O at 2.29–2.60 Å, 7 Cl at 2.93–3.27 Å
Si ×4 at 0.2097 0.0898 0.6706; neighbours 4 O at 1.62–1.65 Å
Cl ×4 at 0.4787 0.2172 0.7457; neighbours 5 Ce at 3.24–3.42 Å
Cl ×4 at 0.4883 0.5946 0.7452; neighbours 4 Ce at 2.93–3.08 Å
Cl ×4 at 0.1805 0.7790 0.7451; neighbours 4 Ce at 2.88–3.11 Å
Cl ×4 at 0.1979 0.3937 0.7443; neighbours 4 Ce at 2.86–3.09 Å
Cl ×4 at 0.4448 0.9444 0.7436; neighbours 4 Ce at 2.93–3.10 Å
O ×4 at 0.3089 0.0908 0.7500; neighbours 1 Si at 1.62 Å, 2 Ce at 2.31–2.38 Å
O ×4 at 0.1595 0.9923 0.7521; neighbours 1 Si at 1.62 Å, 2 Ce at 2.30–2.38 Å
O ×4 at 0.1593 0.1874 0.7506; neighbours 1 Si at 1.63 Å, 2 Ce at 2.29–2.37 Å
O ×4 at 0.2913 0.5895 0.7787; neighbours 1 Si at 1.65 Å, 3 Ce at 2.60–2.65 Å
Volume 236.3 Å³ per formula unit, formation energy -41.58 eV per formula unit

### Li2CrFeAs2
Space group P-4m2 (No. 115), 6 atoms in the conventional cell
Cell: a = 4.035 Å, c = 6.088 Å
Li ×1 at 0.5000 0.5000 0.5000; neighbours 4 As at 2.58 Å, 4 Li at 2.85 Å, 2 Cr at 3.04 Å
Li ×1 at 0.0000 0.0000 0.5000; neighbours 4 As at 2.58 Å, 4 Li at 2.85 Å, 2 Fe at 3.04 Å
Cr ×1 at 0.5000 0.5000 0.0000; neighbours 4 As at 2.48 Å, 4 Fe at 2.85 Å, 2 Li at 3.04 Å
Fe ×1 at 0.0000 0.0000 0.0000; neighbours 4 As at 2.48 Å, 4 Cr at 2.85 Å, 2 Li at 3.04 Å
As ×2 at 0.5000 0.0000 0.7640; neighbours 2 Cr at 2.48 Å, 2 Fe at 2.48 Å, 4 Li at 2.58 Å
Volume 99.1 Å³ per formula unit, formation energy -2.29 eV per formula unit

### Mg2Sn
Space group Cm (No. 8), 12 atoms in the conventional cell
Cell: a = 11.413 Å, b = 3.348 Å, c = 7.427 Å, β = 93.59 °
Mg ×2 at 0.9972 0.0000 0.0107; neighbours 3 Sn at 2.91–3.01 Å, 9 Mg at 3.07–3.45 Å
Mg ×2 at 0.6219 0.0000 0.3343; neighbours 5 Sn at 2.98–3.18 Å, 5 Mg at 3.19–3.35 Å
Mg ×2 at 0.8713 0.5000 0.6406; neighbours 4 Sn at 2.96–3.11 Å, 6 Mg at 3.31–3.45 Å
Mg ×2 at 0.7287 0.0000 0.9437; neighbours 4 Sn at 2.99–3.02 Å, 8 Mg at 3.07–3.35 Å
Sn ×2 at 0.8462 0.5000 0.2415; neighbours 8 Mg at 2.96–3.18 Å, 2 Sn at 3.35 Å
Sn ×2 at 0.6002 0.5000 0.6626; neighbours 8 Mg at 2.91–3.11 Å, 2 Sn at 3.35 Å
Volume 70.8 Å³ per formula unit, formation energy -0.27 eV per formula unit

### In2Sn2SiS5O24
Space group P1 (No. 1), 102 atoms in the conventional cell
Cell: a = 8.476 Å, b = 8.515 Å, c = 22.375 Å, α = 89.37 °, β = 89.95 °, γ = 60.52 °
In: neighbours 6 O at 1.96–2.19 Å
Si: neighbours 4 O at 1.59–1.64 Å
Sn: neighbours 6 O at 1.89–2.13 Å
S: neighbours 4 O at 1.44–1.49 Å
O: neighbours 0 to 1 S at 1.44–1.49 Å, 0 to 1 In at 1.96–2.19 Å, 0 to 1 Sn at 1.89–2.13 Å, 0 to 1 Si at 1.59–1.64 Å
Volume 468.6 Å³ per formula unit, formation energy -59.93 eV per formula unit

### Rb2ZnCl4
Space group Pna2_1 (No. 33), 28 atoms in the conventional cell
Cell: a = 9.189 Å, b = 12.615 Å, c = 7.101 Å
Rb ×4 at 0.3737 0.4204 0.7482; neighbours 8 Cl at 3.26–3.60 Å
Rb ×4 at 0.9800 0.3233 0.2474; neighbours 9 Cl at 3.25–3.79 Å
Zn ×4 at 0.7752 0.4242 0.7494; neighbours 4 Cl at 2.25–2.27 Å
Cl ×4 at 0.3259 0.6518 0.5055; neighbours 1 Zn at 2.26 Å, 4 Rb at 3.29–3.43 Å
Cl ×4 at 0.3236 0.6540 0.9940; neighbours 1 Zn at 2.25 Å, 4 Rb at 3.30–3.45 Å
>>>
Back to the text.
It is the perfect choice for small-to- medium businesses looking to scale up in full color while keeping costs down. Wholesale best kornit avalanche hexa manufacturer in china, Worldwide free shipping for High Quality kornit avalanche hexa Online, and more on Wercan.
~~~
# Average voltages against Li, lowest structures at 0 K (computed, from a machine-learned potential, ±0.18 V)

composition without Li,step,Li per unit of it,voltage against Li metal (V)
CoNi9O20,Li8CoNi9O20 to Li10CoNi9O20,8 to 10,3.84

* * *

composition without Li  step                   Li per unit of it  voltage against Li metal (V)  ± (V)
CoO2                    LiCo2O4 to LiCoO2      0.5 to 1           3.79                          0.13
CoO2                    LiCoO2 to Li2CoO2      1 to 2             1.60                          0.12
CoO4                    Li17Co3O12 to Li6CoO4  5.67 to 6          2.70                          0.3
CoPO4                   CoPO4 to LiCoPO4       0 to 1             4.61                          0.13
CoP2O7                  LiCoP2O7 to Li2CoP2O7  1 to 2             4.48                          0.14

* * *

# Average voltages against Li, lowest structures at 0 K (±0.13 V)

composition without Li	step	Li per unit of it	voltage against Li metal (V)
CoP3O9	CoP3O9 to LiCoP3O9	0 to 1	5.25
CoP4O12	LiCoP4O12 to Li2CoP4O12	1 to 2	4.94
CoSnO4	LiCoSnO4 to Li2CoSnO4	1 to 2	2.68
CoTiO4	LiCoTiO4 to Li2CoTiO4	1 to 2	2.77
CoVO4	CoVO4 to LiCoVO4	0 to 1	3.91
CoVO4	LiCoVO4 to Li2CoVO4	1 to 2	2.18
CoV3O8	CoV3O8 to Li2CoV3O8	0 to 2	2.88
CoV3O8	Li2CoV3O8 to Li4CoV3O8	2 to 4	2.43

* * *

# Average voltages against Li, lowest structures at 0 K (±0.17 V)

composition without Li  step                        Li per unit of it  voltage against Li metal (V)
Co2Cr3O12               Co2Cr3O12 to Li2Co2Cr3O12   0 to 2             4.34
Co2NiO6                 Li5Co4Ni2O12 to Li3Co2NiO6  2.5 to 3           3.95

* * *

# Average voltages against Li, lowest structures at 0 K (±0.18 V)

composition without Li  step                          Li per unit of it  voltage against Li metal (V)
Co2Ni3O10               Li4Co2Ni3O10 to Li5Co2Ni3O10  4 to 5             3.96
Co2P3O10                Co2P3O10 to LiCo2P3O10        0 to 1             5.15
Co2P5O15                Co2P5O15 to LiCo2P5O15        0 to 1             5.18

* * *

# Average voltages against Li, lowest structures at 0 K (±0.15 V)

composition without Li,step,Li per unit of it,voltage against Li metal (V)
Co2P5O16,LiCo2P5O16 to Li3Co2P5O16,1 to 3,4.69
~~~
-- end --

Superior color-matching and accurate spot color printingDigitally print short runs with special colorsSpectra Polaris print heads with color channelsEnriched accurate spot color printing23. Iekārta ir speciāli izveidota, lai nodrošinātu krāsas un drukas kvalitāti atbilstoši modes un sporta apģērbu industrijas prasībām. Join the booming polyester printing arena.
Boost your profitability and win all fronts. Say goodbye to dye migration, limited design options, minimum quantity per order and long costly set-up procedures. No more compromises! Reach high-qualityon both white and dyed polyester fabrics and meet the highest retail standards.
The ink recirculation mechanism reduces the need to purge printing heads, increasing the lifespan of the printing heads, and significantly reducing waste and ink costs.